The lower tan tien – located approximately 2-3 finger widths below the navel – is the center of nourishment – both energetic and physiologic. In the Form we move from this center. If you can center your awareness in this area of the body, it will help contain your energy from over extension. Although centered […]
Tag Archives: wasentha
Maggie Newman – Lessons Learned
Most of my learning about the “knot between the pearls” came from hours of learning and focus with Maggie Newman (a senior student of Professor Cheng man-Ching). In the mid to late 70’s she meticulously, arduously, and for me at times painstakingly drilled us who attended her summer 8 week intensives at Naropa Institute, on […]
Reeling of Silk
Reeling of Silk – Chi Kung Exercise – Video This is a great exercise for the Lungs and Large Muscle Groups. (Caution: Start gently, do not practice for a long period of time as to become lightheaded. To start, 3 upward and 3 downward motions is sufficient.) Breathe in as the arms go up and […]
Intuitive Realm
Intuition is a tangible yet unseen aspect of our being. It is the part of us that reaches out, beyond what the eyes can see to touch and sense our environment and universe. There are many layers to the intuitive realm, however because it is barely measurable by science, it is believed to be a […]
The Knot Between the Pearls 2 – Tai Chi
The Knot Between the Pearls 2: The strand of that runs through the Tai Chi form from its beginning to end is an energy flow. The “knot” creates the ebb and flow that generates movement between postures. When I studied meditation with Trungpa Rinpoche in Boulder, CO he expressed the motivation force as “the gap […]
Root Yourself to the Earth…
Root yourself to the Earth. Find flexibility in the being open to the changes of the Universe.
Roles of Body and Mind in Tai Chi
When you first start to study tai chi the body informs the mind – this is done by what you feel and see when scanning the body for tension, checking your weight differentiation and foot placements, monitoring your alignment, and coordinating the body mechanics from the vertical and horizontal axis. After a period of time […]
8 Methods – Professor Cheng Man-Ching
Believed to have been lost, the 8 Methods is a set of images and movements created by Professor Cheng Man-Ching. It was developed to add imagery to and simplify the tai chi basic principles for people who may have memory challenges, those who had suffered injury and are in rehab, and as an simple introduction […]
(a data listing from elsewhere)
=====
Mixtures of solids and their lowest-energy products at 0 K (calculated)

PbF4 + 4 Cs ⟶ Pb + 4 CsF   -1319 ± 17 kJ/mol
WBr6 + 3 Sr ⟶ W + 3 SrBr2   -1833 ± 19 kJ/mol
3 GeSe + 2 Ce ⟶ 3 Ge + Ce2Se3   -945 ± 30 kJ/mol
YbF3 + EuF2: no products of lower energy found
AsCl3 + BCl3: no products of lower energy found
Pr2Se3 + Pu ⟶ 2 PrSe + PuSe   -135 ± 20 kJ/mol
2 SmBr3 + 2 Eu ⟶ Sm + 2 EuBr2 + SmBr2   -398 ± 19 kJ/mol
Pm2O3 + PtO2: no products of lower energy found


PbF4 + PF5: no products of lower energy found
3 ThSe2 + 4 Sc → Th + 4 ScSe + 2 ThSe   -71 ± 11 kcal/mol
In2O3 + W: no products of lower energy found
IrF3 + 3 Na → Ir + 3 NaF   -283 ± 3 kcal/mol
CaBr2 + Lu: no products of lower energy found
Rb2S + Ti: no products of lower energy found
LuF3 + Hg: no products of lower energy found
BN + Pm → B + PmN   -15 ± 6 kcal/mol
Cs2O + La2O3 → 2 CsLaO2   -18 ± 3 kcal/mol
Y2Se3 + MgSe: no products of lower energy found
=====
Types of Chi
There are so many different kinds of “Chi”. There is mind chi, muscle chi, family chi, spirit chi, and the chi that flows in the body. There is earth chi, universe chi and nature chi. All organic matter has chi. Of matter itself, chi will always be its essence.
“Perfection is the enemy of good.” Fear of Art This is not to say that we should not strive to become better in our arts, however if we are don’t practice for fear of being wrong then we are destined to quit. On my journey for over 46 years, I still leave myself open for […]